Lights, Camera, Madrid!

Global Youth Video Competition 2019

The fifth edition of the Global Youth Video Competition encouraged young people from around the world to showcase their videos highlighting actions to combat climate change. Video entries could be submitted from 24 May to 28 July 2019.

The 2019 video competition was jointly organized to broaden the scope of entries and mobilize the global youth along the lines of the Global Climate Action Summit called in September by the United Nations Secretary General, António Guterres. It was led by the Secretariats of the three environmental conventions, the United Nations Climate Change (UNFCCC), Convention on Biological Diversity (UNCBD), and the United Nations Convention to Combat Desertification (UNCCD), in partnership with the Global Environment Facility-United Nations Development Programme Small Grants Programme (UNDP/GEF SGP), Television for Environment(tve) and BNP Paribas Foundation.


The short-listed videos will be showcased through the Youth Climate Report map.

'''
# Crystal structure (calculated, machine-learned potential, ±0.05 eV/atom)

BaCu5AgP2
Space group P4/mmm (No. 123), 9 atoms in the conventional cell
Cell: a = 4.143 Å, c = 8.704 Å
Ba ×1 at 0.5000 0.5000 0.5000; neighbours 8 P at 3.43 Å, 8 Cu at 3.44 Å, 4 Ba at 4.14 Å, 2 Ag at 4.35 Å
Cu ×4 at 0.0000 0.5000 0.1846; neighbours 2 P at 2.29 Å, 2 Ag at 2.62 Å, 7 Cu at 2.62–3.21 Å, 2 Ba at 3.44 Å
Cu ×1 at 0.0000 0.0000 0.0000; neighbours 2 P at 2.57 Å, 8 Cu at 2.62 Å, 4 Ag at 2.93 Å
Ag ×1 at 0.5000 0.5000 0.0000; neighbours 12 Cu at 2.62–2.93 Å, 2 Ba at 4.35 Å
P ×2 at 0.0000 0.0000 0.2956; neighbours 5 Cu at 2.29–2.57 Å, 4 Ba at 3.43 Å
Volume 149.4 Å³ per formula unit, formation energy -0.367 eV/atom
'''

The 2019 Global Youth Video Competition was divided into 3 categories:

Each Convention was responsible for one of the three categories. One winner was selected from each category. The final three winners were invited to attend the UN Climate Change Conference in Madrid, Spain (COP 25). Their videos were presented in front of a global audience, and the winners were afforded the opportunity to work with the UN Climate Change's communications team covering highlights of COP25.



Over 400 videos were submitted by young people between the ages of 18 and 30 from 114 countries, focusing on the issues of cities and local action to combat climate change, nature-based solutions for food and human health and balancing the use of land for people and ecosystems.

The winners were announced at the UN Secretary-General’s Youth Climate Summit in New York in September 2019.

The winning entries:

Category 1: Cities and local action to combat climate change
The video by Raquel Gaião Silva presents the efforts made by the Portuguese NGO “Ocean Alive” to protect the seagrass meadows in Setúbal. The video describes how volunteers collaborate with marine scientists to learn about biodiversity and the scientific protocols for environmental quality assessments. “Ocean Alive” works to educate students and the local fishing community, in order to promote behavior change, reduce destructive fishing, and protect the seagrass meadows.

Watch the video by Raquel Gaião Silva please click here

Category 2: Nature-based solutions for food and human health

In their 3-minute entry, Rafael Forsetto and Kiane Assis define agroecology and show how it has become part of the culture for farmers in Paraná, Brazil. These farmers avoid pesticides and seek to increase biodiversity and reduce the ecological impact of their agricultural practices. Through the Latin American School of Agroecology, they work to share their knowledge and good practices.

Watch the video by Rafael Forsetto and Kiane Assis please click here

Category 3: Balancing use of land for people and ecosystems

This video by Callie Broaddus describes what inspired her to set up “Reserva: The Youth Land Trust,” an organization designed to empower youth to fight climate change and biodiversity loss through land conservation. Reserva is working to create the world’s first entirely youth-funded reserve in Ecuador’s Chocó Rainforest.
Watch the video by Callie Broaddus please click here

More information on the 2019 winners can be found here.  


How we live and work together in communities and cities can have a huge impact in tackling climate change. Energy efficient buildings, low carbon public transport and encouraging cycling and walking are essential to cutting CO2 emissions. Greening cities with parks and gardens reduces CO2 and helps cool urban areas and reduce flooding. Thinking and acting at a local level helps communities fight climate change and build resilience to climate impacts. For instance, producing goods and food locally can lower the cost of transportation, reduce waste and help local economies.

What we are looking for?

We are looking for videos that showcase fantastic ideas that have already been implemented into concrete actions both in cities and locally which mitigate and/or help communities adapt to climate change. What we’re most interested in seeing are videos that demonstrate inspirational actions taken by youth to combat climate change regardless of where you come from or whether you have access to state of the art equipment.

Actions could include:

  • Campaigning to produce behavioral change
  • Developing more sustainable commuting
  • Producing products and food locally
  • Providing services to people affected by climate change
  • Reducing the use of energy in buildings
  • Local solutions for sustainable energy access and transformation
  • Creating wealth from waste
  • Reclaiming green spaces
  • Implementing the sharing economy



The natural world – land, forests, habitats and ecosystems - support all life on the planet. Our food systems, nutrition, and health depend biodiversity and healthy ecosystems. However, our food systems are the greatest drivers of biodiversity loss.

  • In the last 100 years, more than 90 percent of crop varieties have disappeared from farmers’ fields
  • half of the breeds of many domestic animals have been lost
  • all of the world’s 17 main fishing grounds are now being fished at or above their sustainable limits
  • locally varied food production systems are under threat, including related indigenous, traditional and local knowledge.

We need to mobilize and catalyze action around our concerns on health, nutrition, and food systems, and to raise awareness on how to conserve and sustainably use biodiversity for our well-being. Protecting biodiversity is critical to achieving the Sustainable Development Goals, including those related to hunger, poverty and health.

We can live more climate friendly lifestyles if we manage our natural resources sustainably, and be more energy and resource efficient during the entire life-cycle of the goods we consume.



Actions could include:

(a data listing from elsewhere)
<<<
## Relaxed crystal structures (computed, machine-learned potential, ±5 kJ/mol per atom)

BaCdPF
Space group P4/nmm (No. 129), 8 atoms in the conventional cell, origin choice 2
Cell: a = 4.308 Å, c = 9.432 Å
Ba ×2 at 0.2500 0.2500 0.8405; neighbours 4 F at 2.63 Å, 4 P at 3.44 Å, 4 Cd at 3.87 Å
Cd ×2 at 0.7500 0.2500 0.5000; neighbours 4 P at 2.69 Å, 4 Cd at 3.05 Å, 4 Ba at 3.87 Å
P ×2 at 0.2500 0.2500 0.3291; neighbours 4 Cd at 2.69 Å, 4 Ba at 3.44 Å
F ×2 at 0.7500 0.2500 0.0000; neighbours 4 Ba at 2.63 Å
Volume 87.5 Å³ per formula unit, formation energy -783 kJ/mol

Ba5Cd2Sb5F
Space group Cmcm (No. 63), 52 atoms in the conventional cell
Cell: a = 4.897 Å, b = 23.049 Å, c = 15.273 Å
Ba ×4 at 0.0000 0.0000 0.5000; neighbours 6 Sb at 3.43 Å, 4 Cd at 4.16 Å, 6 Ba at 4.41–4.90 Å
Ba ×4 at 0.0000 0.0956 0.7500; neighbours 2 F at 2.75 Å, 6 Sb at 3.73–3.87 Å, 3 Ba at 4.41–4.53 Å
Ba ×4 at 0.5000 0.3992 0.7500; neighbours 8 Sb at 3.47–4.11 Å, 4 Cd at 3.54 Å, 7 Ba at 4.47–4.90 Å
Ba ×8 at 0.0000 0.2747 0.1181; neighbours 1 F at 2.66 Å, 5 Sb at 3.45–3.53 Å, 3 Cd at 3.81–4.10 Å, 1 Ba at 4.49 Å
Cd ×8 at 0.0000 0.3666 0.5896; neighbours 4 Sb at 2.90–3.03 Å, 7 Ba at 3.54–4.16 Å
Sb ×8 at 0.0000 0.4902 0.6578; neighbours 1 Sb at 2.82 Å, 1 Cd at 3.03 Å, 6 Ba at 3.44–3.73 Å
Sb ×4 at 0.0000 0.2923 0.7500; neighbours 2 Cd at 2.99 Å, 6 Ba at 3.47–3.53 Å
Sb ×8 at 0.0000 0.1487 0.5094; neighbours 2 Cd at 2.90 Å, 6 Ba at 3.43–4.11 Å
F ×4 at 0.5000 0.1502 0.7500; neighbours 4 Ba at 2.66–2.75 Å
Volume 431.0 Å³ per formula unit, formation energy -1777 kJ/mol

BaCdVF7
Space group C2/c (No. 15), 80 atoms in the conventional cell
Cell: a = 13.742 Å, b = 5.376 Å, c = 15.017 Å, β = 91.85 °
Ba ×8 at 0.3097 0.9645 0.3747; neighbours 12 F at 2.64–3.47 Å
V ×8 at 0.1235 0.5114 0.3752; neighbours 6 F at 1.89–1.98 Å
Cd ×4 at 0.5000 0.5000 0.0000; neighbours 6 F at 2.16–2.31 Å
Cd ×4 at 0.5000 0.4560 0.2500; neighbours 6 F at 2.17–2.36 Å
F ×8 at 0.4099 0.8338 0.0156; neighbours 1 V at 1.97 Å, 1 Cd at 2.20 Å, 1 Ba at 2.71 Å
F ×8 at 0.2449 0.9467 0.0936; neighbours 1 V at 1.89 Å, 3 Ba at 2.74–3.47 Å
F ×8 at 0.1626 0.7257 0.2753; neighbours 1 V at 1.98 Å, 2 Ba at 2.69–2.79 Å
F ×8 at 0.0061 0.6213 0.1540; neighbours 1 V at 1.91 Å, 1 Cd at 2.31 Å, 1 Ba at 2.72 Å
F ×8 at 0.3756 0.7312 0.2021; neighbours 1 V at 1.90 Å, 1 Cd at 2.36 Å, 2 Ba at 3.04–3.11 Å
F ×8 at 0.1374 0.8007 0.4522; neighbours 1 V at 1.94 Å, 1 Cd at 2.31 Å, 2 Ba at 2.81–3.03 Å
F ×8 at 0.0564 0.8863 0.6292; neighbours 2 Cd at 2.16 Å, 1 Ba at 2.64 Å
Volume 138.6 Å³ per formula unit, formation energy -3175 kJ/mol

BaCd3Ga
Space group I4mm (No. 107), 10 atoms in the conventional cell
Cell: a = 4.705 Å, c = 11.728 Å
Ba ×2 at 0.0000 0.0000 0.0037; neighbours 12 Cd at 3.59–3.85 Å, 4 Ga at 3.60 Å, 4 Ba at 4.71 Å
Cd ×4 at 0.0000 0.5000 0.2438; neighbours 2 Ga at 2.77 Å, 6 Cd at 2.90–3.33 Å, 4 Ba at 3.67–3.85 Å
Cd ×2 at 0.0000 0.0000 0.3889; neighbours 1 Ga at 2.71 Å, 4 Cd at 2.90 Å, 4 Ba at 3.59 Å
Ga ×2 at 0.5000 0.5000 0.1199; neighbours 5 Cd at 2.71–2.77 Å, 4 Ba at 3.60 Å
Volume 129.8 Å³ per formula unit, formation energy -162 kJ/mol

BaCd2Ge2
Space group I4/mmm (No. 139), 10 atoms in the conventional cell
Cell: a = 4.651 Å, c = 11.251 Å
Ba ×2 at 0.0000 0.0000 0.0000; neighbours 8 Ge at 3.53 Å, 8 Cd at 3.65 Å, 4 Ba at 4.65 Å
Cd ×4 at 0.5000 0.0000 0.7500; neighbours 4 Ge at 2.79 Å, 4 Cd at 3.29 Å, 4 Ba at 3.65 Å
Ge ×4 at 0.0000 0.0000 0.6136; neighbours 1 Ge at 2.56 Å, 4 Cd at 2.79 Å, 4 Ba at 3.53 Å
>>>

  • Producing locally varied fruit and vegetables
  • Fishing sustainably
  • Buying more organic and seasonal foods
  • Reducing food waste and composting your food scraps
  • Reducing the use of pesticides and fertilizers
  • Protecting local pollinators
  • Building more habitat in your gardens and community
  • Working with local communities and learning about traditional knowledge
  • Campaigning to produce behavioural change related to eating or consumption habits (at school etc.)
  • Reducing food packaging by using reusable bags or reusing glass jars or containers
  • Avoiding single-use plastics like plastic straws, coffee cups, plastic cutlery, take out containers or plastic water bottle







Healthy land-based ecosystems – forests, drylands, wetlands– are vital to all life on earth. We need a rich land able to produce good food and absorb carbon, forests to prevent erosion and help regulate the climate, and diverse balanced ecosystems to maintain the life on land.

But the use of unsustainable land management techniques, over-cultivation or overgrazing is degrading the land, leading to soil erosion and desertification, and reducing the ability of nature to support life on the planet.

More sustainable ways of growing and consuming food and preserving natural habitats could help us secure our food and water supplies, prevent land degradation, mitigate the effects of drought and protect nature at the same time.



Submit videos that showcase balancing use of land for people and ecosystems

Actions could include:

  • Restoring and protecting landscape and forests
  • Protecting wildlife and habitats
  • Reducing emissions by engaging in sustainable consumption
  • Promoting the use of sustainable land management techniques, both traditional and innovative
  • Rehabilitating land that has been degraded
  • Supporting indigenous groups to protect their communal lands
  • Supporting sustainable food growing systems to improve the land and its biodiversity
  • Sharing successful strategies and training new generations to develop sustainable solutions
  • Campaigning to produce behavioral change



